Wishing and Hoping

I’ve been spending a lot of time looking at this scene lately. Just standing still for minutes at a time staring into what is quickly becoming known as The Abyss. Staring and thinking. Thinking about where these plants will go. Thinking about which of these plants will have to be given away. Trying to keep

Yoga for Gardeners

Spring is such a high-impact time in the garden that I figure this yoga series geared towards the aches and pains caused by repetitive physical activity in the garden just might be in order for a good many of us today. Too bad they don’t have a corresponding pose for this morning’s back injury, hauling

Garlic Mustard (Alliaria petiolata)

The garlic mustard population is really getting out-of-hand at the community garden this year. I’ve discovered loads of it in unused areas of disturbed, lousy soil and it is expanding rapidly into the edges around plot beds. I was diligent in removing much of it last year so the population isn’t big enough yet to

First Harvest at the Community Garden

We popped over for a quick mini-visit to the community garden yesterday afternoon. I wanted to bring some kitchen scraps to add to the compost bin on our way to have lunch and run errands. We left the container at the garden with a mind to return to pick it up on our way back

Assorted and Sundry for 08/05/02

Toronto Backyard Chickens Petition – Long-term readers of the site will know I have a fixation with chickens. Keeping chickens is pretty high up on my life to-do list but there are several key issues currently blocking this life goal. 1. I don’t have a backyard nor do I have a warm place to house

A Pleasing Combination

I came upon this colour palette yesterday and had an instantaneous response to it. The pink flowers are magnolia and the red and chartreuse bush on the right is ‘Goldflame’ spirea (Spiraea x bumalda). Of course it could just be the designer in me that is responding to the grid formation but I also think

Touching Tomatoes

They say that lightly brushing your hands against tomato leaves stimulates a growth hormone in the plant encouraging radial (aka stockier) growth. I’m still searching for a study that supports this but I chose to believe it regardless, which is why I spend some time each morning lightly touching my young tomato seedlings. I’m sure

It Turns Out That While Not Fatal, This Particular Disease Can Not Be Cured

I bought another box of pansies yesterday. This new batch falls primarily within a blacks, dark purples and reds colour palette. Some are frilly. In case you are interested they are as follows: ‘Panola Fire,’ ‘Imperial Antique Shades,’ ‘Frizzle Sizzle Mix’ (for shizzle!), and ‘Accord Black Beauty.’ To catch you up, that makes my forth

Early Days at the Community Garden Plot

Last fall I decided to participate in a national growing experiment called, The Great Canadian Garlic Collection, wherein hundreds, possibly thousands of gardening nerds are growing garlic, recording their results, and then pooling the data so we can all find out which varieties grow best under varying conditions. Believe me when I say that it

Early Spring Planting: Pansies and Violas

The weather here in Toronto these past few days has been unreasonably beautiful prompting a flurry of gardening activity on my part. My gardens never seem large enough until I have to clean them up. I have spent the last few days rediscovering all over again that, yes, gardening is a physical activity, working muscle

One line further on contains "0.970, 0.985". Quote it in full.

/*
# Tautomeric equilibria (computed, gas phase, 298.15 K, ±0.02 eV)

tautomer A: tautomer B, ΔH (A to B) (eV), ΔG (A to B) (eV)
NC(CF)C(=O)NCC1CO1: N=C(CF)C(O)NCC1CO1, 0.970, 0.985
NC(CF)C(=O)NCC1CO1: NC(=CF)C(O)NCC1CO1, 1.123, 1.158
NC(CF)C(=O)NCC1CO1: NC(CF)C(O)=NCC1CO1, 0.569, 0.599
NC(CF)C(=O)NCC1CO1: NC(CF)=C(O)NCC1CO1, 0.918, 0.947
CN(C)C1CC(=O)NC1=O: CN(C)C1=C(O)N=C(O)C1, 1.376, 1.354
CN(C)C1CC(=O)NC1=O: CN(C)C1CC(O)=NC1=O, 0.692, 0.693
CN(C)C1CC(=O)NC1=O: CN(C)C1CC(=O)N=C1O, 0.718, 0.719
CN(C)C1CC(=O)NC1=O: CN(C)C1C=C(O)NC1=O, 1.026, 1.003
*/

NC(CF)C(=O)NCC1CO1: N=C(CF)C(O)NCC1CO1, 0.970, 0.985